The goal of this course is to become familiar with the current state of modern research in cybersecurity.
In addition, students will become familar with the research process and how experts review research papers.
Course Info
Course Number: CSE 691 (29866)
Instructor: Prof. Adam Doupé
Meeting Times: Wednesdays, 12:00pm–2:45pm (BYENG M1-09 and Zoom passcode provided on slack, ask instructor for access)
Throughout this course, we will emulate the Program Committee discussions that take place while a paper is under review.
[numbers from a calculation, not part of this article]
'''
Conformers (computed, gas phase, atoms numbered as in the SMILES, hydrogens last, from a machine-learned potential, ±0.1 kcal/mol)

C#CC[C@H](O)/C=C\c1ccc(C)cc1:

| conformer | shape | relative energy (kcal/mol) |
| --- | --- | --- |
| 1 | C2-C3-C4-O5 61°; C3-C4-O5-H19 -63°; C3-C4-C6-C7 -146°; C6-C7-C8-C9 147° | 0.00 |
| 2 | C2-C3-C4-O5 -58°; C3-C4-O5-H19 51°; C3-C4-C6-C7 -140°; C6-C7-C8-C9 143° | 0.16 |
| 3 | C2-C3-C4-O5 -176°; C3-C4-O5-H19 -175°; C3-C4-C6-C7 -125°; C6-C7-C8-C9 -139° | 0.40 |
| 4 | C2-C3-C4-O5 -173°; C3-C4-O5-H19 -143°; C3-C4-C6-C7 -146°; C6-C7-C8-C9 -32° | 1.32 |
| 5 | C2-C3-C4-O5 -57°; C3-C4-O5-H19 54°; C3-C4-C6-C7 -74°; C6-C7-C8-C9 125° | 1.34 |

C#CC[C@H](O)/C=C/c1cccs1:

| conformer | shape | relative energy (kcal/mol) |
| --- | --- | --- |
| 1 | C2-C3-C4-O5 -59°; C3-C4-O5-H17 54°; C3-C4-C6-C7 121°; C6-C7-C8-C9 180° | 0.00 |
| 2 | C2-C3-C4-O5 -173°; C3-C4-O5-H17 -172°; C3-C4-C6-C7 -121°; C6-C7-C8-C9 -179° | 0.61 |
| 3 | C2-C3-C4-O5 60°; C3-C4-O5-H17 -56°; C3-C4-C6-C7 -123°; C6-C7-C8-C9 177° | 0.91 |
| 4 | C2-C3-C4-O5 58°; C3-C4-O5-H17 -63°; C3-C4-C6-C7 -3°; C6-C7-C8-C9 -179° | 1.15 |
| 5 | C2-C3-C4-O5 -174°; C3-C4-O5-H17 -172°; C3-C4-C6-C7 -120°; C6-C7-C8-C9 0° | 1.71 |

C#CC[C@H](O)/C=C\c1cccs1:

| conformer | shape | relative energy (kcal/mol) |
| --- | --- | --- |
| 1 | C2-C3-C4-O5 61°; C3-C4-O5-H17 -63°; C3-C4-C6-C7 -150°; C6-C7-C8-C9 -30° | 0.00 |
| 2 | C2-C3-C4-O5 -61°; C3-C4-O5-H17 56°; C3-C4-C6-C7 -92°; C6-C7-C8-C9 20° | 0.34 |
| 3 | C2-C3-C4-O5 -177°; C3-C4-O5-H17 -177°; C3-C4-C6-C7 -120°; C6-C7-C8-C9 38° | 0.50 |
| 4 | C2-C3-C4-O5 58°; C3-C4-O5-H17 -53°; C3-C4-C6-C7 -90°; C6-C7-C8-C9 -173° | 0.53 |

C#CC/C=C/[C@H](C)O:

| conformer | shape | relative energy (kcal/mol) |
| --- | --- | --- |
| 1 | C2-C3-C4-C5 3°; C4-C5-C6-C7 -122°; C5-C6-O8-H18 -51° | 0.00 |
| 2 | C2-C3-C4-C5 122°; C4-C5-C6-C7 -125°; C5-C6-O8-H18 -53° | 0.38 |
| 3 | C2-C3-C4-C5 -119°; C4-C5-C6-C7 -121°; C5-C6-O8-H18 -54° | 0.52 |
| 4 | C2-C3-C4-C5 2°; C4-C5-C6-C7 132°; C5-C6-O8-H18 66° | 0.68 |
| 5 | C2-C3-C4-C5 0°; C4-C5-C6-C7 0°; C5-C6-O8-H18 55° | 1.18 |

C#CC/C=C\[C@H](C)O:

| conformer | shape | relative energy (kcal/mol) |
| --- | --- | --- |
| 1 | C2-C3-C4-C5 -120°; C4-C5-C6-C7 -126°; C5-C6-O8-H18 -53° | 0.00 |
| 2 | C2-C3-C4-C5 112°; C4-C5-C6-C7 -119°; C5-C6-O8-H18 -52° | 0.19 |
| 3 | C2-C3-C4-C5 84°; C4-C5-C6-C7 106°; C5-C6-O8-H18 -54° | 0.65 |
| 4 | C2-C3-C4-C5 112°; C4-C5-C6-C7 -110°; C5-C6-O8-H18 171° | 1.21 |
| 5 | C2-C3-C4-C5 -121°; C4-C5-C6-C7 78°; C5-C6-O8-H18 -53° | 1.26 |

C#CC/C=C\[C@H](O)C(=C)C:

| conformer | shape | relative energy (kcal/mol) |
| --- | --- | --- |
| 1 | C2-C3-C4-C5 -111°; C4-C5-C6-O7 -131°; C5-C6-O7-H17 50°; C5-C6-C8-C9 110° | 0.00 |
| 2 | C2-C3-C4-C5 126°; C4-C5-C6-O7 -122°; C5-C6-O7-H17 50°; C5-C6-C8-C9 110° | 0.11 |
| 3 | C2-C3-C4-C5 130°; C4-C5-C6-O7 -159°; C5-C6-O7-H17 180°; C5-C6-C8-C9 -125° | 0.16 |
| 4 | C2-C3-C4-C5 -119°; C4-C5-C6-O7 -163°; C5-C6-O7-H17 -178°; C5-C6-C8-C9 -127° | 0.21 |
| 5 | C2-C3-C4-C5 -121°; C4-C5-C6-O7 -164°; C5-C6-O7-H17 -178°; C5-C6-C8-C9 -128° | 0.22 |

* * *

# Enthalpies of homolysis of FC1CCC2CCCNC2C1, calculated (isolated molecules, 298.15 K, from a machine-learned potential, ±0.5 kcal/mol)

{"bond": "C-F", "radicals_formed": "[F] + [CH]1CCC2CCCNC2C1", "enthalpy_of_homolysis_kcal_per_mol": 115.0}
{"bond": "C-H", "radicals_formed": "FC1[CH]C2NCCCC2CC1 + [H]", "enthalpy_of_homolysis_kcal_per_mol": 101.2}
'''
First, students will split into groups for the duration of the semester. We will jointly decide the number of groups, and group number should be roughly equal.
Each week, each group will have one of the following roles (with roles rotating through groups fairly):
- Lead Reviewer (one per week)
- Meta Reviewer (one per week)
- Reviewer
By EOD the Wednesday before, the Lead Reviewer will choose the paper to be discussed.
The Lead Reviewer and Reviewers will submit a review of the paper before EOD Tuesday. Note that groups are responsible for deciding how to write the review. They can rotate review writing responsibilities per week, or collaboratively write reviews.
During class on Wednesday, the Lead Reviewer is responsible for presenting the paper to the class and leading a discussion about the strengths and weaknesses of the paper.
After class on Wednesday, the Meta Reviewer is responsible for summarizing the discussion and posting a blog post on the course blog.
Choosing Papers
Papers chosen must be from CCS 2021 or NDSS 2022.
Course Communication
All communication will occur in the course’s slack channel. Contact the professor to get access.
Students will be evaluated on their performance and participation in the course paper presentations and discussions.
Special Accommodations
Students requesting disability accommodations should register with the Disability Resource Center (DRC) and present the instructor with appropriate documentation from the DRC.
Syllabus Update
Information in the syllabus, may be subject to change with reasonable advance notice.
Title IX
Title IX is a federal law that provides that no person be excluded on the basis of sex from participation in, be denied benefits of, or be subjected to discrimination under any education program or activity. Both Title IX and university policy make clear that sexual violence and harassment based on sex is prohibited. An individual who believes they have been subjected to sexual violence or harassed on the basis of sex can seek support, including counseling and academic support, from the university. If you or someone you know has been harassed on the basis of sex or sexually assaulted, you can find information and resources at
As mandated reporters, we are obligated to report any information we become aware of regarding alleged acts of sexual discrimination, including sexual violence and dating violence. ASU Counseling Services, is available if you wish to discuss any concerns confidentially and privately. ASU online students may access 360 Life Services,